[Given]
____________
## Computed bond lengths and angles (isolated molecules, atoms numbered as in the SMILES, hydrogens last)

### O=[N+]([O-])C/C=C\[C@H]1CO1

bond,length (Å)
O1=N2,1.220
N2-O3,1.222
N2-C4,1.503
C4-C5,1.496
C5=C6,1.336
C6-C7,1.480
C7-C8,1.470
C8-O9,1.431
O9-C7,1.427
C4-H10,1.085
C4-H11,1.082
C5-H12,1.083
C6-H13,1.084
C7-H14,1.084
C8-H15,1.082
C8-H16,1.082

angle,value (degrees)
O1-N2-O3,125.3
O1-N2-C4,117.7
O3-N2-C4,117.0
N2-C4-C5,108.2
C4-C5-C6,126.5
C5-C6-C7,129.6
C6-C7-C8,122.2
C6-C7-O9,119.8
C8-C7-O9,59.2
C7-C8-O9,58.9
C8-O9-C7,61.9

### COC(=O)c1cc(C#N)oc1S

bond,length (Å)
C1-O2,1.435
O2-C3,1.336
C3=O4,1.214
C3-C5,1.459
C5:C6,1.429
C6:C7,1.354
C7-C8,1.415
C8#N9,1.159
C7:O10,1.376
O10:C11,1.346
C11-S12,1.726
C11:C5,1.374
C1-H13,1.083
C1-H14,1.086
C1-H15,1.086
C6-H16,1.075
S12-H17,1.346

angle,value (degrees)
C1-O2-C3,114.5
O2-C3-O4,123.5
O2-C3-C5,111.8
O4-C3-C5,124.7
C3-C5-C6,128.6
C3-C5-C11,125.3
C6-C5-C11,106.1
C5-C6-C7,106.0
C6-C7-C8,132.2
C6-C7-O10,110.7
C8-C7-O10,117.1
C7-C8-N9,178.9
C7-O10-C11,106.7
O10-C11-S12,116.0

### CP(C)C[C@H](Br)[N+](=O)[O-]

bond,length (Å)
C1-P2,1.836
P2-C3,1.836
P2-C4,1.862
C4-C5,1.506
C5-Br6,1.933
C5-N7,1.509
N7=O8,1.217
N7-O9,1.221
C1-H10,1.089
C1-H11,1.089
C1-H12,1.091
C3-H13,1.090
C3-H14,1.089
C3-H15,1.090
C4-H16,1.091
C4-H17,1.091
C5-H18,1.083

angle,value (degrees)
C1-P2-C3,98.9
C1-P2-C4,96.2
C3-P2-C4,101.2
P2-C4-C5,113.5
C4-C5-Br6,112.3
C4-C5-N7,110.3
Br6-C5-N7,107.2
C5-N7-O8,117.7
C5-N7-O9,116.2
O8-N7-O9,126.0

### O/N=C(\F)Cc1ccc(Cl)cc1

bond,length (Å)
O1-N2,1.396
N2=C3,1.266
C3-F4,1.332
C3-C5,1.488
C5-C6,1.510
C6:C7,1.392
C7:C8,1.390
C8:C9,1.387
C9-Cl10,1.731
C9:C11,1.389
C11:C12,1.389
C12:C6,1.394
O1-H13,0.959
C5-H14,1.087
C5-H15,1.091
C7-H16,1.082
C8-H17,1.080
C11-H18,1.080
C12-H19,1.082

angle,value (degrees)
O1-N2-C3,111.8
N2-C3-F4,122.5
N2-C3-C5,122.7
F4-C3-C5,114.8
C3-C5-C6,111.4
C5-C6-C7,120.9
C5-C6-C12,120.1
C7-C6-C12,119.0
C6-C7-C8,120.9
C7-C8-C9,119.1
C8-C9-Cl10,119.4
C8-C9-C11,121.1
Cl10-C9-C11,119.5
C9-C11-C12,119.1

### NC[C@](F)(C(=O)c1ccccn1)c1ccc(C(=O)O)cn1

bond,length (Å)
N1-C2,1.446
C2-C3,1.532
C3-F4,1.393
C3-C5,1.540
C5=O6,1.210
C5-C7,1.498
C7:C8,1.392
C8:C9,1.387
C9:C10,1.389
C10:C11,1.391
C11:N12,1.332
C3-C13,1.504
C13:C14,1.392
C14:C15,1.383
C15:C16,1.394
C16-C17,1.480
C17=O18,1.204
C17-O19,1.349
C16:C20,1.392
C20:N21,1.332
N12:C7,1.335
N21:C13,1.335
N1-H22,1.010
N1-H23,1.011
C2-H24,1.091
C2-H25,1.089
C8-H26,1.079
C9-H27,1.080
C10-H28,1.080
C11-H29,1.082
C14-H30,1.079
C15-H31,1.080
O19-H32,0.965
C20-H33,1.081

angle,value (degrees)
N1-C2-C3,115.9
C2-C3-F4,107.6
C2-C3-C5,111.7
C2-C3-C13,110.0
F4-C3-C5,107.2
F4-C3-C13,109.6
C5-C3-C13,110.7
C3-C5-O6,121.0
C3-C5-C7,118.2
O6-C5-C7,120.8
C5-C7-C8,118.8
C5-C7-N12,117.4
C8-C7-N12,123.8
C7-C8-C9,118.2
____________

[Exercise]
Copy the lines above exactly.

[Solution]
## Computed bond lengths and angles (isolated molecules, atoms numbered as in the SMILES, hydrogens last)

### O=[N+]([O-])C/C=C\[C@H]1CO1

bond,length (Å)
O1=N2,1.220
N2-O3,1.222
N2-C4,1.503
C4-C5,1.496
C5=C6,1.336
C6-C7,1.480
C7-C8,1.470
C8-O9,1.431
O9-C7,1.427
C4-H10,1.085
C4-H11,1.082
C5-H12,1.083
C6-H13,1.084
C7-H14,1.084
C8-H15,1.082
C8-H16,1.082

angle,value (degrees)
O1-N2-O3,125.3
O1-N2-C4,117.7
O3-N2-C4,117.0
N2-C4-C5,108.2
C4-C5-C6,126.5
C5-C6-C7,129.6
C6-C7-C8,122.2
C6-C7-O9,119.8
C8-C7-O9,59.2
C7-C8-O9,58.9
C8-O9-C7,61.9

### COC(=O)c1cc(C#N)oc1S

bond,length (Å)
C1-O2,1.435
O2-C3,1.336
C3=O4,1.214
C3-C5,1.459
C5:C6,1.429
C6:C7,1.354
C7-C8,1.415
C8#N9,1.159
C7:O10,1.376
O10:C11,1.346
C11-S12,1.726
C11:C5,1.374
C1-H13,1.083
C1-H14,1.086
C1-H15,1.086
C6-H16,1.075
S12-H17,1.346

angle,value (degrees)
C1-O2-C3,114.5
O2-C3-O4,123.5
O2-C3-C5,111.8
O4-C3-C5,124.7
C3-C5-C6,128.6
C3-C5-C11,125.3
C6-C5-C11,106.1
C5-C6-C7,106.0
C6-C7-C8,132.2
C6-C7-O10,110.7
C8-C7-O10,117.1
C7-C8-N9,178.9
C7-O10-C11,106.7
O10-C11-S12,116.0

### CP(C)C[C@H](Br)[N+](=O)[O-]

bond,length (Å)
C1-P2,1.836
P2-C3,1.836
P2-C4,1.862
C4-C5,1.506
C5-Br6,1.933
C5-N7,1.509
N7=O8,1.217
N7-O9,1.221
C1-H10,1.089
C1-H11,1.089
C1-H12,1.091
C3-H13,1.090
C3-H14,1.089
C3-H15,1.090
C4-H16,1.091
C4-H17,1.091
C5-H18,1.083

angle,value (degrees)
C1-P2-C3,98.9
C1-P2-C4,96.2
C3-P2-C4,101.2
P2-C4-C5,113.5
C4-C5-Br6,112.3
C4-C5-N7,110.3
Br6-C5-N7,107.2
C5-N7-O8,117.7
C5-N7-O9,116.2
O8-N7-O9,126.0

### O/N=C(\F)Cc1ccc(Cl)cc1

bond,length (Å)
O1-N2,1.396
N2=C3,1.266
C3-F4,1.332
C3-C5,1.488
C5-C6,1.510
C6:C7,1.392
C7:C8,1.390
C8:C9,1.387
C9-Cl10,1.731
C9:C11,1.389
C11:C12,1.389
C12:C6,1.394
O1-H13,0.959
C5-H14,1.087
C5-H15,1.091
C7-H16,1.082
C8-H17,1.080
C11-H18,1.080
C12-H19,1.082

angle,value (degrees)
O1-N2-C3,111.8
N2-C3-F4,122.5
N2-C3-C5,122.7
F4-C3-C5,114.8
C3-C5-C6,111.4
C5-C6-C7,120.9
C5-C6-C12,120.1
C7-C6-C12,119.0
C6-C7-C8,120.9
C7-C8-C9,119.1
C8-C9-Cl10,119.4
C8-C9-C11,121.1
Cl10-C9-C11,119.5
C9-C11-C12,119.1

### NC[C@](F)(C(=O)c1ccccn1)c1ccc(C(=O)O)cn1

bond,length (Å)
N1-C2,1.446
C2-C3,1.532
C3-F4,1.393
C3-C5,1.540
C5=O6,1.210
C5-C7,1.498
C7:C8,1.392
C8:C9,1.387
C9:C10,1.389
C10:C11,1.391
C11:N12,1.332
C3-C13,1.504
C13:C14,1.392
C14:C15,1.383
C15:C16,1.394
C16-C17,1.480
C17=O18,1.204
C17-O19,1.349
C16:C20,1.392
C20:N21,1.332
N12:C7,1.335
N21:C13,1.335
N1-H22,1.010
N1-H23,1.011
C2-H24,1.091
C2-H25,1.089
C8-H26,1.079
C9-H27,1.080
C10-H28,1.080
C11-H29,1.082
C14-H30,1.079
C15-H31,1.080
O19-H32,0.965
C20-H33,1.081

angle,value (degrees)
N1-C2-C3,115.9
C2-C3-F4,107.6
C2-C3-C5,111.7
C2-C3-C13,110.0
F4-C3-C5,107.2
F4-C3-C13,109.6
C5-C3-C13,110.7
C3-C5-O6,121.0
C3-C5-C7,118.2
O6-C5-C7,120.8
C5-C7-C8,118.8
C5-C7-N12,117.4
C8-C7-N12,123.8
C7-C8-C9,118.2

After cheering on my blogger friend
Agatha a few weeks back I have been inspired to train to participate in an Earthdog event myself. To read my blogpost on Agatha attaining the first level of Junior Earthdog click
here. Anyway, I
LOVE, LOVE, LOVE rats - especially the city rats that live in my area - I imagine that they are so tasty. You see I live in the Italian section of the city so my rats are especially fat from all of the pasta - I believe they are carbo loading for me! Eventually I will have to learn how to get to the ratsies by going into a tunnel like the one above. For now I am just concentrating on chasing the ratsies in my 'hood.
Well last night I stepped up my training a notch much to the dismay of my dad2b.
A picture of our alley:
Usually on our way back from our walk we get let off our leash once we turn the corner to our alley. On a usual night we run straight to our door which backs on to the alley; well not last night. Last night was different.

Riley and I could smell the ratsie odor as soon as we turned the corner - he was taunting us twitching is little ratsy whiskers - we HAD to chase him. And that is just what we did. I let out the loudest chihueagle howl that I could - ARROOOOO! We chased that carbo-loaded rat right out of our alley! I was howling so loud out of the excitement! My howl was so intense and shrill that mom came running out of the apartment to see me running toward the street chasing the rat (ed. I never made it to the street). Man! Riley and I were such a team! I chased the rat and Riley grabbed the rat and shook it - WHAT A THRILL!!! At one point dad2b was helping but it seemed more like he was chasing me rather than the rat. I mean dad2b is fast but he is no rat chaser and frankly he got in the way with all of his screaming. In fact mom and dad2b were both screaming our names - at first I thought that they were cheering us on but they screamed so much that it made me turn my head and it made Riley drop the rat. We could have had that rascally rat if it weren't for those meddling parents!
I will get you next time my rascally rat!
On a happy note - at least I got some really good training in for my Earthdog attempt.
Toffee, this is mom here. Unfortunately, the American Kennel Club does not allow Chihueagles to participate in Earthdog events. You could always help Riley with his training. Sorry.
Seriously?? No chihueagles in Earthdog?? Oh, come on! I could do way better than this dog who seems more interested in the little tree than with getting down to business!
oh....maybe I could get my Junior Asphalt alleydog title??....
ed. Some DWB people expressed concern that Riley & I may have run into the street while chasing the rat - please note that I never, in fact, ran into the street because dad2b caught me in time. Although mom & dad2b both reacted as if I had - they were very upset and told Riley & I that our off-leash running in the alley has now been revoked.
Hi, this is Nunzio the North End rat writing...all I have to say is - ha! ha! I got awayyy!